Can anything be done in California about its chronic housing crisis? Yes, say the academics and other experts. They conclude that the state suffers a chronic housing crunch because it doesn’t build enough annually. So, like newly minted Governor Newsom, they say just construct more housing each year.
But, a key constituent disagrees. Californians, it turns out, don’t believe the state’s housing crisis is caused solely by a lack of production.
A new poll suggests the public thinks the primary reasons the state has a stubborn housing problem is a lack of rent control, inadequate funding for increasing affordable stock and runaway environmental regulation. Rounding out their top eight reasons were:
* • Competition with foreign investors;
* • The influence of the wealthy tech industry;
* • Too little building (they do believe it’s a factor);
* • Intrusion of Wall Street buyers; and
* • Restrictive zoning rules.
If the public had their way, the state would be in worse shape than it’s already in. Take their top priority reform – rent control – and its effect on housing supply:
* • First, by limiting how much an investor can charge for a housing unit, rent control strangles profitability and discourages housing investment. So, why would an investor put his or her money in real estate? Why build rental housing? Or, why not sell?
* • Secondly, rent control accelerates the deterioration of existing neighborhoods. If a property owner is prohibited by a limit on rents from charging for, say, a new roof, new windows or other deferred maintenance why make those improvements to the property if the owners are unable to recover for them?
* • Thirdly, since few rent control policies are means tested, anyone can benefit. Wealthy renters can beat out lower-income households for rent-controlled units – there is usually nothing from stopping them. Instead of qualifying for the unit, poor people often get turned away.
Pasted in at this point: calculated results
Crystal structures (computed, from a machine-learned potential, ±0.7 kcal/mol per atom)

### LiMn5P8O28
Space group P-1 (No. 2), 84 atoms in the conventional cell
Cell: a = 9.083 Å, b = 10.773 Å, c = 12.305 Å, α = 86.47 °, β = 73.03 °, γ = 65.52 °
Li ×1 at 0.5000 0.5000 0.0000; neighbours 4 O at 2.01–2.14 Å
Li ×1 at 0.5000 0.5000 0.5000; neighbours 4 O at 1.95–2.14 Å
Mn ×2 at 0.0937 0.2823 0.8840; neighbours 6 O at 1.86–2.49 Å
Mn ×2 at 0.8461 0.9787 0.7614; neighbours 5 O at 1.98–2.55 Å
Mn ×2 at 0.4907 0.2491 0.9329; neighbours 6 O at 1.88–2.30 Å
Mn ×2 at 0.1135 0.2863 0.3875; neighbours 6 O at 1.81–2.04 Å
Mn ×2 at 0.5040 0.2397 0.4311; neighbours 6 O at 1.89–2.22 Å
P ×2 at 0.5513 0.8045 0.8109; neighbours 4 O at 1.51–1.58 Å
P ×2 at 0.1866 0.5397 0.9006; neighbours 4 O at 1.50–1.61 Å
P ×2 at 0.8034 0.2908 0.7812; neighbours 4 O at 1.49–1.62 Å
P ×2 at 0.2947 0.0488 0.9637; neighbours 4 O at 1.50–1.59 Å
P ×2 at 0.5518 0.8104 0.3080; neighbours 4 O at 1.49–1.61 Å
P ×2 at 0.1997 0.5342 0.4032; neighbours 4 O at 1.49–1.57 Å
P ×2 at 0.8209 0.2970 0.2968; neighbours 4 O at 1.49–1.58 Å
P ×2 at 0.2965 0.0495 0.4575; neighbours 4 O at 1.47–1.58 Å
O ×2 at 0.0796 0.8428 0.7600; neighbours 1 P at 1.49 Å, 1 Mn at 2.01 Å
O ×2 at 0.2651 0.5942 0.7827; neighbours 2 P at 1.58–1.61 Å
O ×2 at 0.5339 0.2060 0.7755; neighbours 1 P at 1.52 Å, 1 Mn at 1.91 Å
O ×2 at 0.1072 0.4538 0.8707; neighbours 1 P at 1.50 Å, 1 Mn at 1.90 Å
O ×2 at 0.7297 0.8014 0.7570; neighbours 1 P at 1.55 Å, 2 Mn at 1.92–2.55 Å
O ×2 at 0.1375 0.0939 0.9267; neighbours 1 P at 1.50 Å, 1 Mn at 1.97 Å
O ×2 at 0.4519 0.9581 0.8613; neighbours 2 P at 1.58 Å
O ×2 at 0.9264 0.3392 0.7989; neighbours 1 P at 1.49 Å, 1 Mn at 1.96 Å
O ×2 at 0.0582 0.6702 0.9707; neighbours 1 P at 1.51 Å, 1 Mn at 1.86 Å
O ×2 at 0.3343 0.4607 0.9452; neighbours 1 P at 1.50 Å, 1 Li at 2.01 Å, 1 Mn at 2.11 Å
O ×2 at 0.3237 0.1775 0.9757; neighbours 1 P at 1.54 Å, 2 Mn at 1.90–2.49 Å
O ×2 at 0.6588 0.3168 0.8927; neighbours 1 P at 1.54 Å, 1 Mn at 1.88 Å, 1 Li at 2.14 Å
O ×2 at 0.5355 0.7153 0.9087; neighbours 1 P at 1.51 Å, 1 Mn at 1.94 Å
O ×2 at 0.6981 0.0345 0.9328; neighbours 1 P at 1.51 Å, 2 Mn at 2.11–2.30 Å
O ×2 at 0.1248 0.8495 0.2744; neighbours 1 P at 1.49 Å, 1 Mn at 1.98 Å
O ×2 at 0.2856 0.6036 0.3042; neighbours 2 P at 1.57–1.62 Å
O ×2 at 0.5243 0.2208 0.2752; neighbours 1 P at 1.51 Å, 1 Mn at 1.89 Å
O ×2 at 0.1602 0.4338 0.3458; neighbours 1 P at 1.54 Å, 1 Mn at 1.82 Å
O ×2 at 0.7312 0.7895 0.2563; neighbours 1 P at 1.49 Å, 1 Mn at 1.91 Å
O ×2 at 0.1346 0.0968 0.4177; neighbours 1 P at 1.56 Å, 2 Mn at 1.99–2.33 Å
O ×2 at 0.4511 0.9696 0.3513; neighbours 2 P at 1.58–1.61 Å
O ×2 at 0.0314 0.6478 0.4693; neighbours 1 P at 1.53 Å, 1 Mn at 1.84 Å
O ×2 at 0.9356 0.3525 0.3292; neighbours 1 P at 1.55 Å, 1 Mn at 1.81 Å
O ×2 at 0.3034 0.1926 0.4612; neighbours 1 P at 1.57 Å, 2 Mn at 2.02–2.04 Å
O ×2 at 0.3272 0.4597 0.4650; neighbours 1 P at 1.49 Å, 1 Li at 1.95 Å, 1 Mn at 2.22 Å
O ×2 at 0.6718 0.3121 0.4012; neighbours 1 P at 1.53 Å, 1 Mn at 1.92 Å, 1 Li at 2.14 Å
O ×2 at 0.5198 0.7326 0.4124; neighbours 1 P at 1.51 Å, 1 Mn at 1.90 Å
O ×2 at 0.6883 0.0306 0.4418; neighbours 1 P at 1.47 Å, 1 Mn at 2.20 Å
Volume 522.9 Å³ per formula unit, formation energy -2267 kcal/mol

### Li7Mn4P8O28
Space group P1 (No. 1), 94 atoms in the conventional cell
Cell: a = 9.668 Å, b = 9.744 Å, c = 11.119 Å, α = 77.51 °, β = 89.99 °, γ = 89.34 °
Li: neighbours 3 to 5 O at 1.80–2.46 Å
Mn: neighbours 5 to 6 O at 1.87–2.65 Å
* • Fourthly, most rent control policies cover single-family housing, the majority of rental housing in California. What do you say to the citizen-rent board when it says the rent you want to charge for the single-family home you own – or acquired – is too high?
* • Fifthly, to own a rental property many Moms and Pops borrow money they plan to pay back with rent revenue. Rent control, by definition, caps that revenue, placing a limit on the owners’ investment – and, likely, new housing ventures.
* • Lastly, occupants of rent-controlled housing might consider the value of lower rent to be so attractive that they refuse to leave – possibly using up more living space than they need.
After rent control the public’s “to do” list is ostensibly impossible to accomplish. First of all, to fund its way out of its lower-income housing deficit would bankrupt the state and, secondly, to win needed environmental reforms won’t happen for a very long time. Aside from setting a housing production goal, the other fixes are virtually unattainable.
Poll respondents don’t blame cities and counties – in whom all project-approval authority rests – for California’s housing problems, either. Of those surveyed, only nine percent identified overly restrictive zoning rules as a primary cause of the state’s affordability and supply problems. Most developers don’t necessarily agree with that. Localities are off the hook, as well, in meeting their supply goals – just four percent of California’s 539 cities and counties are on track to meet them, which is just the way it ought to be say 69 percent of residents.
Carolyn Coleman, executive director of the League of California Cities, said she isn’t surprised by the poll results. “This affirms what has been true for many years,” Coleman said. She said state officials should consider mayors and city councils as essential partners in fixing California’s housing problems instead of trying to take power away from them. “Residents put most of their trust and faith in local leaders to address these issues.”
This is true. It seems more and more the local attitude toward any intervention of the state is simply “keep out of our business”. How long this hostility will prevail is anybody’s guess. However, locally is where the escalating costs of housing continue to pile up, making housing less affordable – so something has got to give. Moreover, as keeper of California quality of life, the state has certain responsibilities and right now none of its housing goals are being met.
“Part of the reason we aren’t adding supply as fast as we need to or as densely as we need to is because of local resistance and the relationship between the local elected officials and their constituencies,” said Carol Galante, faculty director for the Terner Center for Housing Innovation at the University of California, Berkeley, and one who favors more state intervention. “Nobody has the motivation to make these hard choices.”
State Senator Scott Wiener (D-San Francisco), a genuine housing advocate and new chairman of the newly formed Senate Housing Committee, is surprisingly optimistic, though. Wiener, who has reintroduced this year his controversial zoning bill, said while development stirs a range of conflicting emotions – that compel people to, at least initially, oppose a project – he sees the poll results as a sign that state officials and activists simply need to work a little harder to persuade the public that building needed housing is a good thing. “It’ll take time for public opinion to move, but I think we’ll get there,” he said.